261 Japanese Civil Society Organizations send Open Letter to European Commission - Nuclear energy that is neither "sustainable" nor "green" should not be included in the EU taxonomy
+++
Effects of one substituent (computed, isolated molecules, 298.15 K, machine-learned potential, ±0.4 kcal/mol)

Bond dissociation enthalpy

substituent	molecule	product	bond dissociation enthalpy (kcal/mol)
2-thienyl	SCc1cccs1	[SH] + [CH2]c1cccs1	59.2
methylthio	CSCS	[CH2]SC + [SH]	67.0
amino	NCS	[CH2]N + [SH]	69.1
cyclopropyl	SCC1CC1	[SH] + [CH2]C1CC1	72.3
trifluoromethoxy	FC(F)(F)OCS	[CH2]OC(F)(F)F + [SH]	73.4
ethyl	CCCS	[CH2]CC + [SH]	74.7
isopropyl	CC(C)CS	[CH2]C(C)C + [SH]	75.0
methylsulfonyl	CS(=O)(=O)CS	[CH2]S(C)(=O)=O + [SH]	77.1

Proton affinity

substituent	molecule	product	proton affinity (kcal/mol)
fluoro	CSc1ccc(F)cn1	CSc1ccc(F)c[nH+]1	217.8
ethynyl	C#Cc1ccc(SC)nc1	C#Cc1ccc(SC)[nH+]c1	221.7
H	CSc1ccccn1 (2-methylthiopyridine)	CSc1cccc[nH+]1	223.9
methoxy	COc1ccc(SC)nc1	COc1ccc(SC)[nH+]c1	226.2
ethyl	CCc1ccc(SC)nc1	CCc1ccc(SC)[nH+]c1	227.3
hydroxymethyl	CSc1ccc(CO)cn1	CSc1ccc(CO)c[nH+]1	227.4
cyclopropyl	CSc1ccc(C2CC2)cn1	CSc1ccc(C2CC2)c[nH+]1	228.0
amino	CSc1ccc(N)cn1	CSc1ccc(N)c[nH+]1	228.3
+++
The page goes on here.
On January 11 2021, 261 NGOs and civil society organizations working on environmental and energy issues and groups of people affected by the Fukushima Daiichi Nuclear Power Plant disaster issued an open letter to the European Commission, requesting that nuclear power should not be included in the EU taxonomy.
“From uranium mining to nuclear power plant operations and decommissioning, nuclear power plants generate radioactive waste and continue to emit radioactive materials into the environment, in direct opposition to being environmentally sustainable," the letter said. It pointed out that "the inclusion of nuclear power in the EU Taxonomy and the EU giving its stamp on nuclear power as being green would not only undermine the credibility of the EU Taxonomy, but also leave a significant negative legacy for the future of the EU and the world."
The Fukushima Daiichi Nuclear Power Plant disaster is not over. The high-level radioactive waste needs to be managed deep underground for more than 100,000 years, but the final waste disposal site has not been decided upon in Japan, nor in many other countries. Environmental contamination and human rights violations also continue to occur in the process of mining uranium, used as a fuel. Taking into account those problems, the letter criticized that making nuclear energy a climate change measure would be against the ‘do no significant harm’ (DNSH) principle of the EU Taxonomy.
Ms. Ruiko Muto, president of The Liaison Committee for Organizations of Victims of the Nuclear Disaster, one of the organizations which signed the letter, stated: "Considering that serious damage continues long after the nuclear accident, there is no way that nuclear power plants are environmentally friendly energy".
Ayumi Fukakusa, climate change and energy campaigner at Friends of the Earth Japan said: "Nuclear energy will continue to produce nuclear waste that needs to be managed over a very long period of time, placing a heavy burden on future generations. It has a major negative impact on both the environment and society. It is unacceptable to place nuclear energy in the EU taxonomy when people are still suffering from the nuclear accident".
"This is a situation I have been worried about. The use of nuclear power as a climate change measure is nothing less than the continuation of the society that has produced climate change, a society in which some people profit, externalize contradictions and damages, and sacrifice others. What we need is not to simply decarbonize the society, but to realize climate justice," said Koichiro Shigihara of Fridays For Future Sendai.